- @ValorB Does it have free Cinemax? #
- @Svend_SPOnG Don't gripe at me, I have to use a UK proxy to watch Coronation Street. #
- @sonicyoda It's okay, but as far as rail shooters go, House of the Dead: Overkill is a delightful, campy little romp. #
- @ValorB Stream music into your vehicle? #
- @UrthyBewbs @Svend_SPOnG Not when they buy Ding Dongs, frozen pizzas, and beer without buying ice. #
- @UrthyBewbs @Svend_SPOnG Pffft, that's not panic buying. Panic buying is when Walmart gets cleaned out of food before a hurricane. #
Twits at Ten for 2012-03-30
- @ValveTime http://t.co/SPkXleGh – Because "when it's done" just doesn't cut it anymore. #
- @m1kepro Saw this, thought of you. http://t.co/RZ3F8OQj #
Twits at Ten for 2012-03-29
- Rammstein at the Toyota Center on May 25??? SQUEEEEEEEEE!!!! #
- I liked a @YouTube video http://t.co/KRFDQl4b Self-Driving Car Test: Steve Mahan #
- @NegriElectronic Please define "items we purchase that we can not ethically sell as new." #
Twits at Ten for 2012-03-28
- @Xial Reboot your router and clean all cookies and cache. That might help. #
- @Xial Tumblr must be basing it on IP addresses that report missing e was being used. #
- @Xial I don't think tumblr has a problem with missing e, it just wants you to acknowledge that if something breaks, it's not their fault. #
- @lynxdarkwynd Thankfully, Jehovah's Witnesses are easy targets. #
- @lynxdarkwynd The comeuppance machine gave many ideas. My favorite: "If a test determined your child would be born gay, would you abort it?" #
Pasted in at this point: a table of results
'''
Crystal structures of TbGe2 (computed, ±7 meV/atom)

A) Cmmm, 62.3 Å³ per formula unit, energy above the lowest 0 meV/atom
   Tb: 12 Ge at 3.10–3.51 Å, 8 Tb at 3.94–4.37 Å
   Tb: 10 Ge at 2.93–3.11 Å, 7 Tb at 3.94–4.42 Å
   Ge: 2 Ge at 2.54 Å, 6 Tb at 2.93–3.51 Å
   Ge: 3 Ge at 2.47–2.50 Å, 6 Tb at 3.10–3.28 Å
   Ge: 4 Ge at 2.84 Å, 4 Tb at 3.01 Å
   Ge: 4 Ge at 2.84 Å, 4 Tb at 2.96 Å
   Ge: 3 Ge at 2.50–2.54 Å, 6 Tb at 3.10 Å
B) I4_1/amd, 63.3 Å³ per formula unit, energy above the lowest 61 meV/atom
   Tb: 12 Ge at 3.07–3.42 Å, 8 Tb at 3.93–4.54 Å
   Ge: 3 Ge at 2.48–2.58 Å, 6 Tb at 3.07–3.42 Å

* * *

Relaxed crystal structures (±1.2 kcal/mol per atom)

### TbTiGe
Space group P4/nmm (No. 129), 6 atoms in the conventional cell, origin choice 2
Cell: a = 4.041 Å, c = 7.665 Å
Tb ×2 at 0.7500 0.7500 0.3464
Ti ×2 at 0.2500 0.7500 0.0000
Ge ×2 at 0.2500 0.2500 0.2411
Volume 62.6 Å³ per formula unit, formation energy -53 kcal/mol

---

### Cs3HoO3
Space group C2/m (No. 12), 28 atoms in the conventional cell
Cell: a = 7.870 Å, b = 12.556 Å, c = 7.562 Å, β = 100.75 °
Cs ×4 at 0.6430 0.0000 0.3522
Cs ×4 at 0.5000 0.2921 0.5000
Cs ×4 at 0.5000 0.2349 0.0000
Ho ×4 at 0.8277 0.0000 0.8467
O ×4 at 0.8943 0.0000 0.1400
O ×8 at 0.7004 0.1371 0.7306
Volume 183.5 Å³ per formula unit, formation energy -352 kcal/mol

---

### TaNbO5
Space group Pna2_1 (No. 33), 28 atoms in the conventional cell
Cell: a = 12.223 Å, b = 7.053 Å, c = 5.653 Å
Ta ×4 at 0.8444 0.0339 0.2575
Nb ×4 at 0.9451 0.3518 0.7536
O ×4 at 0.0077 0.5239 0.9578
O ×4 at 0.9224 0.8096 0.2407
O ×4 at 0.8870 0.1929 0.0161
O ×4 at 0.8736 0.1468 0.5388
O ×4 at 0.8047 0.4861 0.7354
Volume 121.8 Å³ per formula unit, formation energy -455 kcal/mol

* * *

Crystal structures of TbNiGe (±7 meV/atom)

a) Pnma, 52.9 Å³ per formula unit, relative energy 0 meV/atom
   Tb: 6 Ni at 2.90–3.18 Å, 6 Ge at 2.95–3.06 Å, 8 Tb at 3.52–4.74 Å
   Ni: 4 Ge at 2.45–2.68 Å, 6 Tb at 2.90–3.18 Å
   Ge: 4 Ni at 2.45–2.68 Å, 6 Tb at 2.95–3.06 Å
b) C2/m, 53.5 Å³ per formula unit, relative energy 98 meV/atom
   Tb: 6 Ni at 2.93–3.21 Å, 6 Ge at 2.97–3.16 Å, 6 Tb at 3.38–4.13 Å
   Ni: 3 Ge at 2.39–2.59 Å, 1 Ni at 2.70 Å, 6 Tb at 2.93–3.21 Å
   Ge: 3 Ni at 2.39–2.59 Å, 1 Ge at 2.70 Å, 6 Tb at 2.97–3.16 Å
'''
- @lynxdarkwynd Does it show who the pamphlet is by? I ask because my comeuppance machine usually has a wiry retort for such occasions 🙂 #
Next comes a table of results. The article continues afterwards.
/*
## Relaxed crystal structures (calculated, ±0.03 eV per atom)

Na15Zn4Nb8Si9P9O72
Space group P1 (No. 1), 117 atoms in the conventional cell
Cell: a = 8.836 Å, b = 8.844 Å, c = 21.947 Å, α = 89.69 °, β = 89.55 °, γ = 60.16 °
Na: neighbours 5 to 8 O at 2.22–3.04 Å
Nb: neighbours 6 O at 1.86–2.13 Å
Zn: neighbours 5 to 6 O at 1.92–2.34 Å
Si: neighbours 4 O at 1.56–1.68 Å
P: neighbours 4 O at 1.48–1.59 Å
O: neighbours 0 to 1 P at 1.48–1.59 Å, 0 to 1 Zn at 1.92–2.34 Å, 0 to 3 Na at 2.22–3.04 Å, 0 to 1 Nb at 1.86–2.13 Å, 0 to 1 Si at 1.56–1.68 Å
Volume 1487.6 Å³ per formula unit, formation energy -312.60 eV per formula unit

---

TlInO2
Space group R-3m (No. 166), 12 atoms in the conventional cell
Cell: a = 3.301 Å, c = 19.134 Å
Tl ×3 at 0.0000 0.0000 0.0000
In ×3 at 0.6667 0.3333 0.8333
O ×6 at 0.0000 0.0000 0.7755
Volume 60.2 Å³ per formula unit, formation energy -5.36 eV per formula unit
Same arrangement of atoms: TlLuO2, RbLuO2, TlYO2, RbErO2

---

K2ZnS2O14
Space group P2_1 (No. 4), 38 atoms in the conventional cell
Cell: a = 6.330 Å, b = 11.512 Å, c = 8.364 Å, β = 99.75 °
K ×2 at 0.0505 0.6246 0.7432
K ×2 at 0.5215 0.3223 0.7879
Zn ×2 at 0.7556 0.4801 0.2773
S ×2 at 0.9429 0.3775 0.5367
S ×2 at 0.5962 0.5756 0.0063
O ×2 at 0.1536 0.4105 0.6219
O ×2 at 0.3990 0.6420 0.9711
O ×2 at 0.2950 0.0638 0.1319
O ×2 at 0.1556 0.7850 0.3857
O ×2 at 0.1117 0.3704 0.9846
O ×2 at 0.6039 0.7283 0.5749
O ×2 at 0.7992 0.4845 0.5163
O ×2 at 0.5553 0.4553 0.0695
O ×2 at 0.4305 0.2929 0.3190
O ×2 at 0.0342 0.8054 0.0041
O ×2 at 0.3530 0.5543 0.3578
O ×2 at 0.1928 0.5520 0.2569
O ×2 at 0.9505 0.3472 0.3612
O ×2 at 0.7405 0.6281 0.1511
Volume 300.3 Å³ per formula unit, formation energy -24.18 eV per formula unit
*/
-- end --
- @Xial Question is, what did it do to get a -1 before? #
Twits at Ten for 2012-03-27
- @spexfox Yeah… Them I love to laugh at and shit… #
- @NyanCatWorld Bring to Android via Google Play! The power of nyan compels you! #
- E:\Foxboy> : gifpeanutbutter:
gifpeanutbutter:Â a GIF directory for thousands… http://t.co/ZxtSPdZS #
- @spexfox Why do you wait until now? It seems I'm the only one who does their taxes as soon as they get their W-2s #
- E:\Foxboy> : spexfox:
He’s out of shape. You can… http://t.co/7vpp2g7N #
- E:\Foxboy> : darkoverord:
My Political Compass… http://t.co/iHZXRKil #
- E:\Foxboy> : hamandheroin:
The Animal Rescue Site is having trouble getting… http://t.co/o3rC32U9 #
- @UrthyBewbs @GavvieUK Expect any gift card value, reward points, etc. to be lost permanently. #
Twits at Ten for 2012-03-26
- @ValorB *laughs* Sweet!… Plus, look on the bright side, at least that @Akhmin hat isn't drooling on you #
- @ValorB Nope, I do not see you on my end on my Steam friends list. #
- @ValorB Probably not. Let me check, though… #
- @ValorB …*wakes up at last* #
- @TychoBrahe But it's much easier than selling their shitty popcorn #
Twits at Ten for 2012-03-25
- Lunchtime. #
- @Claytonq4ljq No. #
- @thekevineva I'd suggest looking on Newegg, but being in the UK, the VAT will kill any savings you might get over Amazon. #
- @ValorB Start work on another Angry Fox comic. The arc with Jerry subbing at the help desk still has more potential. #
- @ValorB The later, unfortunately. I feel like the bulk of my time these days is being taken up by job applications… #
- @ValorB Picking on @UrthyBewbs and @Akhmin again? #
Twits at Ten for 2012-03-24
- No luck so far with my job hunt… This sucks… #
- @ValorB If today is pay day, your wages from the last pay period will be added to your wages from this one. Otherwise, wait until next week. #
- @xkeepah It could be worse, they could put your credit card number in the gift emails. #
- Bad news for @philvgersims the port addict… http://t.co/to1KGNnc #
- @Svend_SPOnG Culled is such an understatement. I prefer 'forcibly exterminated' #
Twits at Ten for 2012-03-23
- @Abbywolfox Not nearly as fun as "heroine" and "heroin" #
- @bad_dragon Debbie Does Dildos, Beyond the Valley of the Dildos, House of 1000 Dildos #replacemovietitlewiththeworddildo #
Twits at Ten for 2012-03-22
- Playing Sonic Generations. http://t.co/EVPvLrt3 #
- @xkeepah What the F? #
- @xkeepah Huh??? #
- @Svend_SPOnG Relax. It's not the first time they have tried this. It won't pass. #
- @spexfox I believe it's amps, as amps are the same thing that kill people in the electric chair. #
- @spexfox I DO I DO ME ME ME ME ME! #
- @silverwuffamute Bia's 2nd Law Of eCommerce: Craigslist is where you go to sell items that either won't sell or can't be sold on eBay. #